Don's Testimony II

Don’s Initial Nursing Home Testimony, given in several churches
in southern Virginia and northern North Carolina.

Dick wants me to read this testimony so I won’t talk 3 hours. I was born in 1932, and I’d like to give my life’s story in 8 minutes. So you’d better listen quick. Actually I’m only going to cover the most important part. In 1991, after 8 years of witnessing unsuccessfully to my only brother and best friend, Bob, I sat with him in a nursing home in Ohio as he lay dying from cancer. As I was about to leave, the Holy Spirit led me to sing to him. Bob had never heard me sing. You see, I did not accept Jesus until I was almost 50 years old, and I was a senior citizen before I really started singing for the Lord. I had never sung a solo before, but I was not going to reject the Holy Spirit. So I sang 3 old gospel songs, and on the last song, Bob asked me to help him receive Jesus as his Lord and Savior. A few minutes later I left, never to see him again on earth. But I know I’ll see him in Heaven. The Holy Spirit again led me, and my wife, Jo, to start visiting people in the Suffolk nursing homes, just as I did with Bob. We started visiting regularly in 1994 after I retired from NASA, and are now, with help from some special friends, seeing about 40 precious friends in the Hampton Roads area. We started with members only, then we added members’ neighbors, friends and relatives. Occasionally nurses tell us of someone who has not been visited in a while, and we add them to our list. We go to their individual rooms where we take them things and talk, pray, ask them about their salvation, and sing a few old songs with them. I bet you can’t guess the song those in nursing homes request most often. Actually there are two they really like.

Imagine yourself in their position and this may be the last song you’ll ever hear - when each visit by a friend is precious. What song would you like to hear if you were in their condition? I’d like to sing one of their favorites for you now:

VERSE 1: I looked over Jordan and what did I see, coming for to carry me
home; A band of angels coming after me coming for to carry me home.

CHORUS: Swing low, sweet chariot, coming for to carry me home;
Swing low, sweet chariot, coming for to carry me home.

VERSE 2: Sometimes I’m up and sometimes down…coming for to carry me
home; But still I know I’m Heaven bound…coming for to carry me home.

VERSE 3: If you get there before I do.....Coming for to carry me home;
Tell all my friends I am coming too…(Dick, will you tell all my friends?

I bet I can identify every one of my friends in this room right now. Let me show you - - - I’d like everyone here who has been born again and know they’re going to Heaven to raise your hand - - - - Dick, my brothers and sisters in Christ.)

Now, where was I? OH!--- The other favorite song our nursing home friends want to hear is “Just A Closer Walk With Thee.” I ask myself, why would those near the end of their lives want to hear these old spirituals, instead of the usual favorites. Then I compared the messages in these songs with God’s word and found they both emphasize hope and assurance through salvation’s truth, that if we are born again we will go to God’s kingdom when we die. I can say from experience that nothing in this world is even close in importance to this. In fact, I think we only need to be born again, if we do nothing else in our lives. Let me explain how this became so clear to me. I’m sure many of you are cancer survivors or know someone who is, so you can relate to what I’m about to say. In 1982 cancer almost killed me, and I was terribly scared. I was not a Christian, even though I had been baptized and was a church member. But I was very scared, and I don’t scare easy. Then in 1999 cancer threatened me again, but I was not the least bit scared - - why? Shortly after my first cancer, I became born again, which means I was born of the Holy Spirit into a new life with Jesus Christ.

I must keep going in for cancer treatments, and the doctor said there’s a chance it may not continue to control my cancer. But you know what - - because I’m a born again Christian, nothing in this world is worth worrying about, because my time, and your time here on earth is just for a fleeting moment. I rejoice daily that I will spend eternity with my Lord and my fellow believers in Heaven, so that the only thing that really saddens me is that some of my loved ones to whom I’ve witnessed may not be there. Especially my 3 children, who are all now in their 40’s AND 50's. My wife and I feel we have done all the witnessing to them that we can do. All we can do now is never cease praying, which is the best thing we can do. This is true because my youngest son called us recently with the exciting news that he had accepted Jesus as his Lord and Savior that very day - - Hallelujah and Praise the Lord! We will continue daily prayer for my other two children and my grandchildren as long as we walk this earth.

Something else that saddens me as I look out on different congregations almost every week, is that it reminds me of what Billy Graham said….that most people sitting in churches have never been born again. So I’ll also miss seeing many of these friends in Heaven because Jesus said in John 3: 3-6 “you must be born again” or your soul won’t go to Heaven. The Bible is very clear on this. Jesus said it is the most important thing we need to do in this life, and Jesus never lies. That’s why the Bible tells us many times we can be absolutely sure, if we do what Jesus says. Those of you here tonight who have worries or do not know positively, without any doubt, that you are going to Heaven when you die, need to listen to every word Dr. Curry says later in this program. It’s truly a matter of life or death. If you want more info, there are copies here in front of a Billy Graham handout explaining how to be born again. He gave me permission to share this with you. Thank you, Lord Jesus for saving me and my loved ones. Amen.

TO Don's Testimony

[Request]
Copy the lines below from the one with "C3-O8-C9-C10 -16°" on.

[Material]
=====
# Conformers, computed (isolated molecules, atoms numbered as in the SMILES, hydrogens last, ±0.4 kJ/mol)

## N#C[C@](O)(CCF)C1CC1

| conformer | shape | ΔE (kJ/mol) |
| --- | --- | --- |
| 1 | C2-C3-O4-H11 73°; C2-C3-C5-C6 62°; C3-C5-C6-F7 -177°; C2-C3-C8-C9 -38° | 0.00 |
| 2 | C2-C3-O4-H11 78°; C2-C3-C5-C6 -59°; C3-C5-C6-F7 -73°; C2-C3-C8-C9 -45° | 0.59 |
| 3 | C2-C3-O4-H11 -154°; C2-C3-C5-C6 -175°; C3-C5-C6-F7 -61°; C2-C3-C8-C9 -79° | 3.74 |
| 4 | C2-C3-O4-H11 68°; C2-C3-C5-C6 66°; C3-C5-C6-F7 -70°; C2-C3-C8-C9 35° | 4.01 |
| 5 | C2-C3-O4-H11 69°; C2-C3-C5-C6 176°; C3-C5-C6-F7 -179°; C2-C3-C8-C9 -36° | 5.48 |

## N#C[C@](O)(CCF)Oc1ccccc1

| conformer | shape | ΔE (kJ/mol) |
| --- | --- | --- |
| 1 | C2-C3-O4-H15 -161°; C2-C3-C5-C6 -174°; C3-C5-C6-F7 -62°; C2-C3-O8-C9 -54°; C3-O8-C9-C10 -16° | 0.00 |
| 2 | C2-C3-O4-H15 -94°; C2-C3-C5-C6 60°; C3-C5-C6-F7 64°; C2-C3-O8-C9 -56°; C3-O8-C9-C10 -14° | 5.16 |
| 3 | C2-C3-O4-H15 55°; C2-C3-C5-C6 178°; C3-C5-C6-F7 -180°; C2-C3-O8-C9 -64°; C3-O8-C9-C10 -89° | 5.91 |
| 4 | C2-C3-O4-H15 56°; C2-C3-C5-C6 62°; C3-C5-C6-F7 -179°; C2-C3-O8-C9 -65°; C3-O8-C9-C10 -89° | 5.97 |
| 5 | C2-C3-O4-H15 49°; C2-C3-C5-C6 -70°; C3-C5-C6-F7 66°; C2-C3-O8-C9 -61°; C3-O8-C9-C10 -89° | 6.82 |


## Bond dissociation enthalpies (computed, gas phase, 298.15 K, some bonds left out, machine-learned potential, ±0.5 kcal/mol)

### CC(=O)Oc1ccn[nH]1

| bond | radicals formed | bond dissociation enthalpy (kcal/mol) |
| --- | --- | --- |
| C-O | C[C]=O (acetyl radical) + [O]c1ccn[nH]1 | 66.1 |
| C-C | [CH3] (methyl radical) + O=[C]Oc1ccn[nH]1 | 96.4 |
| C-H | [CH2]C(=O)Oc1ccn[nH]1 + [H] (hydrogen atom) | 98.2 |
| N-H | CC(=O)OC1=CC=N[N]1 + [H] (hydrogen atom) | 102.3 |
| C-O | CC([O])=O + [c]1ccn[nH]1 | 105.4 |
| C-H | CC(=O)Oc1c[c]n[nH]1 + [H] (hydrogen atom) | 117.1 |
| C-H | CC(=O)Oc1[c]cn[nH]1 + [H] (hydrogen atom) | 121.5 |

### Nc1nc(C(F)(F)F)co1

| bond | radicals formed | bond dissociation enthalpy (kcal/mol) |
| --- | --- | --- |
| N-H | [NH]c1nc(C(F)(F)F)co1 + [H] (hydrogen atom) | 91.6 |
| C-C | Nc1n[c]co1 + F[C](F)F | 115.7 |
| C-N | [NH2] (amino radical) + FC(F)(F)c1co[c]n1 | 117.2 |
| C-F | Nc1nc([C](F)F)co1 + [F] (fluorine atom) | 120.7 |
| C-H | Nc1nc(C(F)(F)F)[c]o1 + [H] (hydrogen atom) | 123.3 |

### Cc1nn([Si](C)(C)CNN)nc1NC(=O)Nc1cncnc1

| bond | radicals formed | bond dissociation enthalpy (kcal/mol) |
| --- | --- | --- |
| N-N | Cc1nn([Si](C)(C)C[NH])nc1NC(=O)Nc1cncnc1 + [NH2] (amino radical) | 62.0 |
| C-N | [CH2][Si](C)(C)n1nc(C)c(NC(=O)Nc2cncnc2)n1 + [NH]N | 63.7 |
| N-H | Cc1nn([Si](C)(C)C[N]N)nc1NC(=O)Nc1cncnc1 + [H] (hydrogen atom) | 77.8 |
| N-H | Cc1nn([Si](C)(C)CN[NH])nc1NC(=O)Nc1cncnc1 + [H] (hydrogen atom) | 81.4 |
| C-Si | Cc1nn([Si](C)C)nc1NC(=O)Nc1cncnc1 + [CH2]NN | 82.9 |
| C-N | Cc1nn([Si](C)(C)CNN)nc1[NH] + O=[C]Nc1cncnc1 | 85.9 |
| C-H | Cc1nn([Si](C)(C)[CH]NN)nc1NC(=O)Nc1cncnc1 + [H] (hydrogen atom) | 85.9 |
| C-N | Cc1nn([Si](C)(C)CNN)nc1N[C]=O + [NH]c1cncnc1 | 87.9 |
| C-H | [CH2]c1nn([Si](C)(C)CNN)nc1NC(=O)Nc1cncnc1 + [H] (hydrogen atom) | 91.6 |
| C-Si | Cc1nn([Si](C)CNN)nc1NC(=O)Nc1cncnc1 + [CH3] (methyl radical) | 94.7 |
| N-H | Cc1nn([Si](C)(C)CNN)nc1[N]C(=O)Nc1cncnc1 + [H] (hydrogen atom) | 96.6 |
| N-H | Cc1nn([Si](C)(C)CNN)nc1NC(=O)[N]c1cncnc1 + [H] (hydrogen atom) | 97.7 |
| C-H | [CH2][Si](C)(CNN)n1nc(C)c(NC(=O)Nc2cncnc2)n1 + [H] (hydrogen atom) | 101.7 |
| N-Si | CC1=N[N]N=C1NC(=O)Nc1cncnc1 + C[Si](C)CNN | 105.5 |
=====

[Reply]
| 1 | C2-C3-O4-H15 -161°; C2-C3-C5-C6 -174°; C3-C5-C6-F7 -62°; C2-C3-O8-C9 -54°; C3-O8-C9-C10 -16° | 0.00 |
| 2 | C2-C3-O4-H15 -94°; C2-C3-C5-C6 60°; C3-C5-C6-F7 64°; C2-C3-O8-C9 -56°; C3-O8-C9-C10 -14° | 5.16 |
| 3 | C2-C3-O4-H15 55°; C2-C3-C5-C6 178°; C3-C5-C6-F7 -180°; C2-C3-O8-C9 -64°; C3-O8-C9-C10 -89° | 5.91 |
| 4 | C2-C3-O4-H15 56°; C2-C3-C5-C6 62°; C3-C5-C6-F7 -179°; C2-C3-O8-C9 -65°; C3-O8-C9-C10 -89° | 5.97 |
| 5 | C2-C3-O4-H15 49°; C2-C3-C5-C6 -70°; C3-C5-C6-F7 66°; C2-C3-O8-C9 -61°; C3-O8-C9-C10 -89° | 6.82 |


## Bond dissociation enthalpies (computed, gas phase, 298.15 K, some bonds left out, machine-learned potential, ±0.5 kcal/mol)

### CC(=O)Oc1ccn[nH]1

| bond | radicals formed | bond dissociation enthalpy (kcal/mol) |
| --- | --- | --- |
| C-O | C[C]=O (acetyl radical) + [O]c1ccn[nH]1 | 66.1 |
| C-C | [CH3] (methyl radical) + O=[C]Oc1ccn[nH]1 | 96.4 |
| C-H | [CH2]C(=O)Oc1ccn[nH]1 + [H] (hydrogen atom) | 98.2 |
| N-H | CC(=O)OC1=CC=N[N]1 + [H] (hydrogen atom) | 102.3 |
| C-O | CC([O])=O + [c]1ccn[nH]1 | 105.4 |
| C-H | CC(=O)Oc1c[c]n[nH]1 + [H] (hydrogen atom) | 117.1 |
| C-H | CC(=O)Oc1[c]cn[nH]1 + [H] (hydrogen atom) | 121.5 |

### Nc1nc(C(F)(F)F)co1

| bond | radicals formed | bond dissociation enthalpy (kcal/mol) |
| --- | --- | --- |
| N-H | [NH]c1nc(C(F)(F)F)co1 + [H] (hydrogen atom) | 91.6 |
| C-C | Nc1n[c]co1 + F[C](F)F | 115.7 |
| C-N | [NH2] (amino radical) + FC(F)(F)c1co[c]n1 | 117.2 |
| C-F | Nc1nc([C](F)F)co1 + [F] (fluorine atom) | 120.7 |
| C-H | Nc1nc(C(F)(F)F)[c]o1 + [H] (hydrogen atom) | 123.3 |

### Cc1nn([Si](C)(C)CNN)nc1NC(=O)Nc1cncnc1

| bond | radicals formed | bond dissociation enthalpy (kcal/mol) |
| --- | --- | --- |
| N-N | Cc1nn([Si](C)(C)C[NH])nc1NC(=O)Nc1cncnc1 + [NH2] (amino radical) | 62.0 |
| C-N | [CH2][Si](C)(C)n1nc(C)c(NC(=O)Nc2cncnc2)n1 + [NH]N | 63.7 |
| N-H | Cc1nn([Si](C)(C)C[N]N)nc1NC(=O)Nc1cncnc1 + [H] (hydrogen atom) | 77.8 |
| N-H | Cc1nn([Si](C)(C)CN[NH])nc1NC(=O)Nc1cncnc1 + [H] (hydrogen atom) | 81.4 |
| C-Si | Cc1nn([Si](C)C)nc1NC(=O)Nc1cncnc1 + [CH2]NN | 82.9 |
| C-N | Cc1nn([Si](C)(C)CNN)nc1[NH] + O=[C]Nc1cncnc1 | 85.9 |
| C-H | Cc1nn([Si](C)(C)[CH]NN)nc1NC(=O)Nc1cncnc1 + [H] (hydrogen atom) | 85.9 |
| C-N | Cc1nn([Si](C)(C)CNN)nc1N[C]=O + [NH]c1cncnc1 | 87.9 |
| C-H | [CH2]c1nn([Si](C)(C)CNN)nc1NC(=O)Nc1cncnc1 + [H] (hydrogen atom) | 91.6 |
| C-Si | Cc1nn([Si](C)CNN)nc1NC(=O)Nc1cncnc1 + [CH3] (methyl radical) | 94.7 |
| N-H | Cc1nn([Si](C)(C)CNN)nc1[N]C(=O)Nc1cncnc1 + [H] (hydrogen atom) | 96.6 |
| N-H | Cc1nn([Si](C)(C)CNN)nc1NC(=O)[N]c1cncnc1 + [H] (hydrogen atom) | 97.7 |
| C-H | [CH2][Si](C)(CNN)n1nc(C)c(NC(=O)Nc2cncnc2)n1 + [H] (hydrogen atom) | 101.7 |
| N-Si | CC1=N[N]N=C1NC(=O)Nc1cncnc1 + C[Si](C)CNN | 105.5 |